True patriotism hates injustice
in its own land
more than anywhere else.
-Clarence Darrow
Hellraisers Journal, Thursday September 26, 1907
A Tribute to Clarence Darrow, Hero of Many Battles For Labor
From the Duluth Labor World of September 21, 1907:
Great Lawyer Who Defended Haywood
Fought Many Battles For Labor.
He has Ever Been On the Firing Line
What follows is a data listing that someone left in the piece.
=====
Relaxed crystal structure (computed, ±0.7 kcal/mol per atom)

AgTe
Space group Pnma (No. 62), 32 atoms in the conventional cell
Cell: a = 19.992 Å, b = 8.839 Å, c = 4.568 Å
Ag ×8 at 0.4335 0.0197 0.3580
Ag ×4 at 0.6543 0.2500 0.7394
Ag ×4 at 0.0527 0.7500 0.3271
Te ×8 at 0.8419 0.0229 0.5993
Te ×4 at 0.2381 0.7500 0.6558
Te ×4 at 0.9665 0.7500 0.8328
Volume 50.4 Å³ per formula unit, formation energy -4 kcal/mol

-----

Z3Pd20P6 (Fm-3m), Z = La, Ce, Nd, Gd, Tb, Dy, Ho, Er, Tm and Lu (calculated, from a machine-learned potential, ±0.05 eV per atom)

| compound | a (Å) | volume per formula unit (Å³) | formation energy from the elements (eV per formula unit) |
| --- | --- | --- | --- |
| La3Pd20P6 | 12.228 | 457.1 | -21.56 |
| Ce3Pd20P6 | 12.192 | 453.1 | -22.12 |
| Nd3Pd20P6 | 12.163 | 449.8 | -22.08 |
| Gd3Pd20P6 | 12.112 | 444.2 | -22.40 |
| Tb3Pd20P6 | 12.098 | 442.6 | -22.51 |
| Dy3Pd20P6 | 12.085 | 441.3 | -22.68 |
| Ho3Pd20P6 | 12.074 | 440.0 | -22.79 |
| Er3Pd20P6 | 12.064 | 438.9 | -22.82 |
| Tm3Pd20P6 | 12.057 | 438.1 | -22.76 |
| Lu3Pd20P6 | 12.036 | 435.9 | -22.64 |

E3Pd20Si6 (Fm-3m), E = La, Ce, Pr, Nd, Sm, Dy, Er and Yb

compound    a (Å)   volume per formula unit (Å³)  E–Pd distance (Å)  formation energy from the elements (eV per formula unit)
La3Pd20Si6  12.258  460.4                         2.88               -23.83
Ce3Pd20Si6  12.211  455.2                         2.85               -24.55
Pr3Pd20Si6  12.207  454.7                         2.85               -24.37
Nd3Pd20Si6  12.191  453.0                         2.84               -24.39
Sm3Pd20Si6  12.164  450.0                         2.83               -24.53
Dy3Pd20Si6  12.118  444.9                         2.80               -24.88
Er3Pd20Si6  12.098  442.7                         2.79               -25.00
Yb3Pd20Si6  12.090  441.8                         2.79               -22.92

J3Pd4 (R-3), J = La, Ce, Pr, Nd, Sm and Tb (±0.05 eV/atom)

- La3Pd4: a 13.851 Å, c 5.789 Å, volume per formula unit 160.3 Å³, J–Pd distance 2.92 Å, energy of formation -0.815 eV/atom
- Ce3Pd4: a 13.616 Å, c 5.744 Å, volume per formula unit 153.7 Å³, J–Pd distance 2.89 Å, energy of formation -0.858 eV/atom
- Pr3Pd4: a 13.569 Å, c 5.744 Å, volume per formula unit 152.6 Å³, J–Pd distance 2.89 Å, energy of formation -0.868 eV/atom
- Nd3Pd4: a 13.490 Å, c 5.727 Å, volume per formula unit 150.4 Å³, J–Pd distance 2.88 Å, energy of formation -0.871 eV/atom
- Sm3Pd4: a 13.343 Å, c 5.707 Å, volume per formula unit 146.6 Å³, J–Pd distance 2.87 Å, energy of formation -0.889 eV/atom
- Tb3Pd4: a 13.155 Å, c 5.671 Å, volume per formula unit 141.7 Å³, J–Pd distance 2.84 Å, energy of formation -0.932 eV/atom

L3Pt23Si11 (Fm-3m), L = Dy, Ho, Er and Tm (±5 kJ/mol per atom)

compound,a (Å),L–Pt distance (Å),formation energy from the elements (kJ/mol)
Dy3Pt23Si11,16.772,3.11,-2975
Ho3Pt23Si11,16.765,3.11,-2956
Er3Pt23Si11,16.760,3.11,-2936
Tm3Pt23Si11,16.757,3.11,-2912

G3Rh2 (R-3), G = La, Ce, Pr and Nd (±1.2 kcal/mol per atom)

| compound | a (Å) | c (Å) | volume per formula unit (Å³) | G–Rh distance (Å) | formation energy from the elements (kcal/mol) |
| --- | --- | --- | --- | --- | --- |
| La3Rh2 | 8.950 | 16.991 | 131.0 | 2.91 | −65 |
| Ce3Rh2 | 8.773 | 16.552 | 122.6 | 2.84 | −74 |
| Pr3Rh2 | 8.780 | 16.640 | 123.4 | 2.86 | −73 |
| Nd3Rh2 | 8.736 | 16.564 | 121.7 | 2.85 | −73 |

M3Rh2Ge2 (Pbcm), M = Nd, Sm, Tb, Dy, Ho, Er, Tm and Lu
=====
Back to the piece.
In the Interest of Humanity.
Twelve years ago, when Eugene V. Debs was imprisoned as a result of his activities in the great railway strike in Chicago, Clarence Darrow became his legal champion. Three years later he defended Thomas I. Kidd and two striking woodworkers who were charged with having “conspired,” through their union, “to injure the business” of a great lumber company in Oshkosh, Wis. His arguments, which has been printed in phamphlet form and is pronounced by no less a critic than William Dean Howells “as interesting as a novel” resulted in the acquittal of his clients.
A more distinctive figure than Darrow’s, says Kellogg Durland, in the Boston Transcript, has seldom come out of the west:
He was born in the Western Reserve of Ohio. His father was an honest man. After qualifying for the church he gave up the cloth for a country store that he might “feel surer of what he was doing.” At 19 young Darrow was teaching school. One year of college life satisfied him. Early in his twenties he drifted to Chicago and studied law. All his life he has been a dreamer and happy in his dreams. He has the strength of a man of vision. As a lawyer he has wide reputation, for he has been the corporation counsel for a great railroad and the defender of men like Eugene V. Debs and Kidd in the famous woodworkers’ conspiracy case. Public life has always called him, but he has mostly been deaf to the call. “I want to make my living as a lawyer and devote my leisure to writing stories and essays,” he has pleaded almost peevishly. “And I want to write a long novel.”
His life is best understood in his philosophy. The ideas he gives utterance to today are rooted in years of his boyhood when his plaint mind was brought in contact with scenes surrounding an underground railroad station. His flesh and blood heroes were Garrison, Kelley, Foster, Pillsbury and other devoted abolitionists who inspired him with ideals of liberty and fired him with bitter hatred toward every form of oppression. The black man’s fetters have been loosed, but he believes there are workingmen in this country who are shackled as truly as were ever the negroes. Darrow offers his life to these, if he sometimes speaks life a hater of the rich it is only because of his burning zeal to speak at all He calls himself a Tolstoyan. “Tolstoy,” he says, “is the first author who has put the doctrine of non-resistance on a substantial basis.” Tolstoy !s the one man to whom Darrow has ever pledged himself. To be sure, it is Rarrowesque [Darrowesque?] Tolstoyanism, but it works out an interesting code and Darrow follows it with amazing consistency. He has ever steadfastly refrained from committing himself to any movement which partook of the nature of an ism.
It was in 1888 that Chicago first began to ask, “Who is this man Darrow?” He had delivered a speech in the Central Music Hall on labor and taxation, and Henry George had spoken on the same occasion from the same platform. Among those who were deeply impressed by this speech was ex-Governor Altgeld, and later he and Darrow went into partnership. “Altgeld was the first man of importance to express any recognition of the fact that there lives a man of the name of Clarence S. Darrow,” Darrow once remarked. Altgeld believed that in Clarence Darrow was the making of a man of destiny. Several years after the partnership had been formed Darrow went into politics for awhile and was elected to the state legislature. Some of his friends wanted to nominate him for mayor of Chicago. But he balked. “The people don’t want me in the mayor’s chair,” he told them. “I am too radical.” Mr. Rutland [Durland] proceeds with his narrative:
Indifferent to personal appearances and conventional trifles of life, he ponders and emphasizes the larger issues. He is a brilliant speaker, quick at retort, incisive, epigrammatic. Six days in the week he gives over to the routine of business, but on Sundays he tucks loose pages of a favorite lecture into an outer coat pocket and scurries off to some obscure place to preach Tolstoy from the platform of any church that will open its doors to him, or to tell of the rich and deep humanity of Robert Burns at a single tax gathering or at an ethical league. Wherever men and women will listen to his utterances on the inherent worth of every human soul, there he will go. I have heard him talk until long past midnight to a handful of Jews in an upper room of the Chicago Ghetto. I have sat with a hundred radical Socialists, Anarchists and political and social outcasts for two hours and a half when he told the story of Waslova as drawn in “Resurrection,” but as usual, with as much of Darrow as of Tolstoy. I have sat with half a dozen friends through the evening and the night till 4 in the morning listening to him reading “Bonnie Brier Bush” tales which were as real to him and to us as reading from life.
Darrow’s life, is an epitome of his theories; and his theories he has expounded in pamphlets and books which are unique in the literature of our time. The best of his books is entitled “A Persian Pearl, and Other Essays,” and in it he discusses, with a poet’s style and real insight, Omar Khayyam, Walt Whitman, Robert Burns, “Realism in Literature and Art” and “The Skeleton in the Closet.” The “Skeleton in the Closet” is a favorite phrase of Darrow’s symbolizing the secret in almost every life which enables us to understand the frailty and suffering of others. A second of Darrow’s books, “An Eye for to Eye,” communicates the psychology of a murderer in such a way as to make one feel, for the time being at least, the injustice of capital punishment. A third argument, devoted to the advocacy of Tolstoy’s doctrine of non-resistance, is entitled “Resist Not Evil.”
The most startling and revolutionary of Darrow’s utterances is embodied in a lecture on “Crime and Criminals,” delivered before the prisoners in Chicago county jail and is issued in a pamphlet. “There is no such thing,” says Darrow in his address, “as a crime as the word is generally understood. I do not believe there is any sort of distinction between the real moral condition of the people in and out of jail.” He adds: “In one sense everybody is equally good and equally bad. We all do the best we can under the circumstances.” Then follows the argument: “There is only one way to cure so-called crime, and that is to give the people a chance to live. There is no other way, and there never was and other way since the world began.”
There is a touch of pessimism in Darrow’s philosophy, and in “Farmington,” a story which is practically his autobiography, he voices, that sense of failure which comes to most of us at one time or another.
[He concludes:]
“All my life I have been planning and hoping and thinking and dreaming and loitering and waiting. All my life I have been getting ready to begin to do something worth while. I have been waiting for the summer and waiting for the fall; I have been waiting for the winter and waiting for the spring; waiting for the night and waiting for the morning; waiting and dawdling and dreaming, until the day is almost spent and the twilight close at hand.
In one sense, however, this is only the humility of an idealist. For Darrow has already accomplished a great deal along the lines he has chosen.
[Photographs added.]
The Labor World
(Duluth, Minnesota)
-Sept 21, 1907
HMP, Darrow Addresses the Jury, OR Dly Jr, June 29, 1907
Clarence Darrow, Ad for books, MT Ns, Sept 5, 1907
HMP, Darrow by Landon, Stt Str, May 14, 1907
Expensive Form Truth, Clarence Darrow
See also:
A Persian Pearl: And Other Essays
-by Clarence Darrow
Roycroft Shop, 1899
An Eye for an Eye
-by Clarence Darrow
NY, 1905
Resist Not Evil
-by Clarence Darrow
C. H. Kerr, 1903
Crime and Criminals
-by Clarence S Darrow
(First pub’d by Kerr in 1902.)
CH Kerr, 1910
Note: In trying to determine when, exactly, Darrow spoke to the prisoners at the Cook County Jail, this is the closest that I could come (more research needed):
+++
# Relaxed crystal structures (calculated, ±0.05 eV/atom)

### AgFeN
Space group P2_1/m (No. 11), 12 atoms in the conventional cell
Cell: a = 6.494 Å, b = 2.887 Å, c = 7.920 Å, β = 99.96 °
Fe ×2; neighbours 3 N at 1.87 Å, 2 Fe at 2.49 Å
Fe ×2; neighbours 4 N at 1.81–1.92 Å, 2 Fe at 2.45 Å
Ag ×2; neighbours 3 N at 2.48–2.81 Å
Ag ×2; neighbours 1 N at 2.32 Å
N ×2; neighbours 3 Fe at 1.84–1.92 Å, 2 Ag at 2.32–2.48 Å
N ×2; neighbours 4 Fe at 1.81–1.88 Å, 2 Ag at 2.81 Å
Volume 36.6 Å³ per formula unit, formation energy 0.357 eV/atom

---

### AgFeSbN6S4
Space group P1 (No. 1), 26 atoms in the conventional cell
Cell: a = 7.037 Å, b = 9.186 Å, c = 9.996 Å, α = 116.76 °, β = 103.67 °, γ = 91.54 °
Fe ×1; neighbours 2 N at 1.85–2.01 Å, 2 S at 2.32–2.42 Å
Fe ×1; neighbours 2 N at 1.68–1.76 Å, 3 S at 2.27–2.34 Å
Ag ×1; neighbours 2 S at 2.37–2.40 Å, 1 N at 2.75 Å
Ag ×1; neighbours 1 N at 2.18 Å, 2 S at 2.47–2.58 Å
Sb ×1; neighbours 1 N at 1.97 Å, 2 S at 2.51–2.54 Å
Sb ×1; neighbours 1 N at 2.04 Å, 1 S at 2.26 Å
S ×1; neighbours 1 Fe at 2.32 Å, 1 Ag at 2.37 Å, 1 Sb at 2.51 Å
S ×1; neighbours 1 N at 1.52 Å
S ×1; neighbours 1 N at 1.56 Å, 1 Fe at 2.42 Å
S ×1; neighbours 1 Sb at 2.26 Å, 1 Ag at 2.58 Å
S ×1; neighbours 1 S at 2.08 Å, 1 Sb at 2.54 Å
S ×1; neighbours 1 S at 2.05 Å, 1 Fe at 2.34 Å, 1 Ag at 2.47 Å
S ×1; neighbours 1 S at 2.05 Å, 1 Fe at 2.27 Å, 1 Ag at 2.40 Å
S ×1; neighbours 1 N at 1.66 Å, 1 S at 2.08 Å, 1 Fe at 2.31 Å
N ×1; neighbours 1 N at 1.10 Å, 1 Ag at 2.75 Å
N ×1; neighbours 1 N at 1.10 Å
N ×1; neighbours 1 N at 1.10 Å
N ×1; neighbours 1 N at 1.10 Å
N ×1; neighbours 1 N at 1.10 Å
N ×1; neighbours 1 N at 1.10 Å
N ×1; neighbours 1 N at 1.10 Å
N ×1; neighbours 1 N at 1.10 Å
N ×1; neighbours 1 Fe at 1.85 Å, 1 Sb at 1.97 Å, 1 Ag at 2.18 Å
N ×1; neighbours 1 S at 1.56 Å, 1 Fe at 1.76 Å
N ×1; neighbours 1 S at 1.52 Å, 1 Fe at 1.68 Å
N ×1; neighbours 1 S at 1.66 Å, 1 Fe at 2.01 Å, 1 Sb at 2.04 Å
Volume 277.0 Å³ per formula unit, formation energy 0.233 eV/atom
+++
Attorney for the Damned:
Clarence Darrow in the Courtroom
-ed by Arthur Weinberg
University of Chicago Press, Oct 12, 2012
(search: “cook county jail” 1902)
-by Clarence S. Darrow
Chicago, 1904
The Painter and Decorator, Volume 21
(LaFayette, Indiana)
Jan-Dec 1907
# Relaxed crystal structures (calculated, ±6 kJ/mol per atom)

TbB2C
Space group P4_2/mbc (No. 135), 32 atoms in the conventional cell
Cell: a = 6.777 Å, c = 7.474 Å
Tb ×8 at 0.3097 0.8097 0.7500; neighbours 4 C at 2.60 Å, 10 B at 2.64–2.78 Å, 7 Tb at 3.48–3.74 Å
B ×8 at 0.1524 0.0347 0.0000; neighbours 2 C at 1.62 Å, 1 B at 1.74 Å, 4 Tb at 2.64 Å
B ×8 at 0.0972 0.5946 0.0000; neighbours 1 C at 1.59 Å, 2 B at 1.74–1.84 Å, 6 Tb at 2.76–2.78 Å
C ×8 at 0.1770 0.0410 0.5000; neighbours 3 B at 1.59–1.63 Å, 4 Tb at 2.60 Å
Volume 42.9 Å³ per formula unit, formation energy -233 kJ/mol

ThBC
Space group P4_122 (No. 91), 24 atoms in the conventional cell
Cell: a = 3.739 Å, c = 25.244 Å
Th ×8 at 0.7993 0.7031 0.5705; neighbours 5 C at 2.48–2.68 Å, 6 B at 2.83–3.03 Å, 10 Th at 3.74–4.20 Å
B ×8 at 0.6660 0.7956 0.0219; neighbours 1 C at 1.51 Å, 1 B at 1.66 Å, 6 Th at 2.83–3.03 Å
C ×8 at 0.8007 0.7053 0.6687; neighbours 1 B at 1.51 Å, 5 Th at 2.48–2.68 Å
Volume 44.1 Å³ per formula unit, formation energy -171 kJ/mol

Tm4B3C4
Space group P-1 (No. 2), 11 atoms in the conventional cell
Cell: a = 3.432 Å, b = 3.508 Å, c = 11.788 Å, α = 92.50 °, β = 96.85 °, γ = 90.09 °
Tm ×2 at 0.8115 0.0218 0.6499; neighbours 5 C at 2.46–2.66 Å, 6 B at 2.77–2.83 Å, 10 Tm at 3.43–3.90 Å
Tm ×2 at 0.3992 0.5504 0.8592; neighbours 5 C at 2.23–2.48 Å, 4 B at 2.73–3.20 Å, 11 Tm at 3.34–4.57 Å
B ×1 at 0.0000 0.0000 0.0000; neighbours 2 C at 1.47 Å, 8 Tm at 2.73–3.20 Å
B ×2 at 0.2658 0.5061 0.5403; neighbours 1 C at 1.50 Å, 2 B at 1.95 Å, 6 Tm at 2.77–2.83 Å
C ×2 at 0.9049 0.0560 0.8773; neighbours 1 B at 1.47 Å, 5 Tm at 2.45–2.66 Å
C ×2 at 0.3190 0.5251 0.6686; neighbours 1 B at 1.50 Å, 5 Tm at 2.23–2.47 Å
Volume 140.8 Å³ per formula unit, formation energy -668 kJ/mol

# Relaxed crystal structures (±0.05 eV per atom)

### TmB2C
Space group P4_2/mbc (No. 135), 32 atoms in the conventional cell
Cell: a = 6.730 Å, c = 7.218 Å
Tm ×8 at 0.3089 0.8089 0.7500; neighbours 4 C at 2.54 Å, 10 B at 2.58–2.73 Å, 7 Tm at 3.46–3.64 Å
B ×8 at 0.1534 0.0343 0.0000; neighbours 2 C at 1.61 Å, 1 B at 1.73 Å, 4 Tm at 2.58–2.60 Å
B ×8 at 0.0970 0.5932 0.0000; neighbours 1 C at 1.59 Å, 2 B at 1.73–1.81 Å, 6 Tm at 2.71–2.73 Å
C ×8 at 0.1774 0.0405 0.5000; neighbours 3 B at 1.59–1.62 Å, 4 Tm at 2.54 Å
Volume 40.9 Å³ per formula unit, formation energy -2.55 eV per formula unit
Same arrangement of atoms: LuB2C, DyB2C, HoB2C, YB2C

### TmB2C2
Space group P4/mbm (No. 127), 10 atoms in the conventional cell
Cell: a = 5.309 Å, c = 3.446 Å
Tm ×2 at 0.0000 0.0000 0.0000; neighbours 8 C at 2.63 Å, 8 B at 2.69 Å, 6 Tm at 3.45–3.75 Å
B ×4 at 0.1366 0.6366 0.5000; neighbours 3 C at 1.51–1.59 Å, 4 Tm at 2.69 Å
C ×4 at 0.1623 0.3377 0.5000; neighbours 3 B at 1.51–1.59 Å, 4 Tm at 2.63 Å
Volume 48.6 Å³ per formula unit, formation energy -2.66 eV per formula unit
Same arrangement of atoms: SmB2C2, GdB2C2, ErB2C2, YB2C2

### Y10B7C10
Space group C2/c (No. 15), 216 atoms in the conventional cell
Cell: a = 11.348 Å, b = 11.337 Å, c = 23.707 Å, β = 97.73 °
Y ×8 at 0.7023 0.4587 0.5789; neighbours 5 C at 2.50–2.58 Å, 6 B at 2.77–3.17 Å, 10 Y at 3.47–4.32 Å
Y ×8 at 0.1354 0.7665 0.6841; neighbours 5 C at 2.29–2.60 Å, 3 B at 2.58–3.32 Å, 11 Y at 3.37–4.67 Å
Y ×8 at 0.8973 0.2591 0.9199; neighbours 5 C at 2.53–2.65 Å, 6 B at 2.70–3.08 Å, 10 Y at 3.48–4.34 Å
Y ×8 at 0.3019 0.6571 0.5803; neighbours 5 C at 2.51–2.64 Å, 6 B at 2.78–3.11 Å, 10 Y at 3.52–4.37 Å
Brotherhood of Painters, Decorators and Paperhangers of America, 1907
P&D Aug 1907
“Who Is This Man Darrow?”
(This is the same article as above, but with different title.)
Note: preceding “Who Is This Man Darrow,” we find a story: “The Home of Jane Lewis,” which appears to be authored by Clarence Darrow. At the end of the story we find: “-Clarence Darrow.”